Data.
____________
## Enthalpies of homolysis, calculated (isolated molecules, 298.15 K, machine-learned potential, ±0.5 kcal/mol)

### C=CCC1CCC=C1Cc1ccccc1

| bond | radicals formed | enthalpy of homolysis (kcal/mol) |
| --- | --- | --- |
| C-C | [CH2]C=C + [CH]1CCC=C1Cc1ccccc1 | 61.5 |
| C-H | C=CCC1CCC=C1[CH]c1ccccc1 + [H] | 81.8 |
| C-H | C=CC[C]1CCC=C1Cc1ccccc1 + [H] | 83.1 |
| C-H | C=CCC1C[CH]C=C1Cc1ccccc1 + [H] | 84.6 |
| C-H | C=C[CH]C1CCC=C1Cc1ccccc1 + [H] | 84.7 |
| C-C | [CH2]C1=CCCC1CC=C + [c]1ccccc1 | 89.5 |
| C-C | C=CCC1[C]=CCC1 + [CH2]c1ccccc1 | 94.2 |
| C-H | C=CCC1[CH]CC=C1Cc1ccccc1 + [H] | 97.3 |
| C-C | [CH]=C + [CH2]C1CCC=C1Cc1ccccc1 | 100.8 |
| C-H | C=[C]CC1CCC=C1Cc1ccccc1 + [H] | 107.9 |
| C-H | [CH]=CCC1CCC=C1Cc1ccccc1 + [H] | 111.1 |
| C-H | C=CCC1CCC=C1Cc1c[c]ccc1 + [H] | 112.4 |
| C-H | C=CCC1CCC=C1Cc1[c]cccc1 + [H] | 112.8 |
| C-H | C=CCC1CCC=C1Cc1cc[c]cc1 + [H] | 112.9 |
| C-H | C=CCC1CC[C]=C1Cc1ccccc1 + [H] | 113.6 |

### C=CCOc1cccc(Cl)c1

| bond | radicals formed | enthalpy of homolysis (kcal/mol) |
| --- | --- | --- |
| C-O | [CH2]C=C + [O]c1cccc(Cl)c1 | 52.7 |
| C-H | C=C[CH]Oc1cccc(Cl)c1 + [H] | 82.2 |
| C-Cl | C=CCOc1c[c]ccc1 + [Cl] | 96.8 |
| C-C | [CH]=C + [CH2]Oc1cccc(Cl)c1 | 98.2 |
| C-O | C=CC[O] + Clc1c[c]ccc1 | 102.1 |
| C-H | C=[C]COc1cccc(Cl)c1 + [H] | 109.0 |
| C-H | [CH]=CCOc1cccc(Cl)c1 + [H] | 111.8 |
| C-H | C=CCOc1c[c]cc(Cl)c1 + [H] | 112.8 |
| C-H | C=CCOc1[c]ccc(Cl)c1 + [H] | 113.4 |
| C-H | C=CCOc1[c]c(Cl)ccc1 + [H] | 114.4 |
| C-H | C=CCOc1cc[c]c(Cl)c1 + [H] | 115.5 |

### CC(O)CF

| bond | radicals formed | enthalpy of homolysis (kcal/mol) |
| --- | --- | --- |
| C-C | [CH3] + O[CH]CF | 87.7 |
| C-C | C[CH]O + [CH2]F | 89.6 |
| C-H | C[C](O)CF + [H] | 94.5 |
| C-O | C[CH]CF + [OH] | 96.8 |
| C-H | CC(O)[CH]F + [H] | 101.7 |
| C-H | [CH2]C(O)CF + [H] | 102.8 |
| O-H | CC([O])CF + [H] | 108.3 |
| C-F | [CH2]C(C)O + [F] | 114.4 |
____________

Task.
Starting at the line with "87.7", write out the rest of the lines above.

Answer.
| C-C | [CH3] + O[CH]CF | 87.7 |
| C-C | C[CH]O + [CH2]F | 89.6 |
| C-H | C[C](O)CF + [H] | 94.5 |
| C-O | C[CH]CF + [OH] | 96.8 |
| C-H | CC(O)[CH]F + [H] | 101.7 |
| C-H | [CH2]C(O)CF + [H] | 102.8 |
| O-H | CC([O])CF + [H] | 108.3 |
| C-F | [CH2]C(C)O + [F] | 114.4 |

Title: Falling
Summary: SasuxSaku When you're so far gone, your wasting away, what else is there to do but fall? Good thing there's more than one kind of falling…
She was an open book, in more ways than one, the thin pages filled to the brim with elegant, curved, cryptic script, tearing, fraying, falling from the seams and disintegrating to dust before even skimming the ground.
He was always closed, locked up tight in every possible way. The pages of him fading in on itself, words hidden as if written in invisible ink, unknown, unfound, unseen…even locked tight, every page was so fragile, as if infected, falling apart, deteriorating from the inside out.
So disturbingly alike, and yet so despairingly different.
They were so far gone already...
Her heart was weak, the walls suffocating around it, and crumbling into nothingness only in his presence.
But still beating…
Just barely…just barely…
He was empty, his mind blank, the words were leaving him now. He was a shell, nothing left, wasting away, and then overflowing only in her existence.
But he was there…
Just barely…just barely…
They didn't meet until it was almost too late, as it were on most occasions that they met.
She was surrounded by people, and yet he had never seen someone look so alone.
He was by himself, feeling both alone and claustrophobic all at once.
He saw her before she saw him, though it only took her two minutes and forty-seven seconds to lock eyes with him.
And then they were drowning, falling, and floating away in the middle of the street.
Her eyes were much too large for her petite face, but he liked it. He liked the way there was a sudden sparkling glimmer in the dulling apple color. The way her pale skin matched his own, shallow, bruising under the eyes. The way she moved so slowly and carefully, as if each step weighed her down and she just might blow away.
And he thought, maybe she will. And maybe he'd go with her.
She liked the way his eyes were so dark. So endlessly dark and she could just fallfallfall into them.
Because that's what she was always doing now. Falling. Endlessly.
But into his eyes, maybe she'd be safe?
She liked the way he stood, watching her, unabashed, like he could read past her fake smiles and laughs. She liked how his eyes brushed over her body, as if he knew exactly where to look for the signs, and how he would touch his own skin the exact place he saw them on her. She liked how he shoved his hands deep into his pockets and leaned back, still watching her, and just waiting…
He watched.
He waited.
And his lips twitched ever so slightly when she left and walked straight to him.
Her friends didn't notice her leave.
He knew they wouldn't.
She didn't care.
His voice was rough, deep, quiet.
She shook her head. "Hot chocolate."
Her voice was soft, sweet, almost lilting.
Their hands were a perfect fit, both thin, his long, hers so small.
The café was down the street, the store almost empty, and the seats small and worn. They stared for minutes on end, the few words said in between impacting more than any bystander would guess.
She shook her head, pink tresses swinging, sending him a dazzling smile. "Sweet."
His touch was hesitant when he leaned forward to pull her arm across the table to him. Hers was much more sure as she did the same.
"Why fake it?" was all he asked, looking from the sweet smile curling her plump lips to the marks on her arms.
She lazily traced the ones on his with gentle fingertips, unsurprised to see the same amount as she bore. "Why make them suffer with you?"
"Some deserve it." He could think of many people—the ones that made him feel so absurdly worthless again and again.
"So do I."
But he didn't believe she did.
She was pure. He was not.
The color was seeping back into her eyes, the dull green, now a vivid viridian, a true smile lighting up her face.
His eyes no longer wanted to shut and never open, and there was a small smile curling his lips slightly.
"I'm falling, you know."
She spoke so casually, like it was a fact.
And he knew it was.
Because they were both falling, in so many ways.
So he just nodded.
And gripped her tiny body closer to his, not willing to let her go before him.
They didn't meet again, till months later, both on the edge once more.
Her eyes were dull again, his drifting closed, little by little.
"Sasuke, dear, have you met Sakura?"
He could barely turn her way, but the sight of the beat up Converses in his line of view had his head snapping up.
He didn't answer his mother. What was he supposed to say? She was a fallen angel living in his hell? That when they parted that day he felt like his already tattered heart was shredding to miniscule pieces?
He nodded; not taking his eyes off her, and drank her in.
Her skin was just as pale, if not paler. Her long sleeve shirt was twisted in between her fingers, yanked downward, and he knew exactly why. Her full lips were no longer the deep red he remembered, but an almost pink shade, despite her nervous nibbling on the bottom of it. Her already petite body looked smaller, like it was wasting away, much as his own was.
And under his intense gaze, he watched her ever dulling eyes flicker with color once more.
She couldn't begin to fathom why he looked at her like that. Why he always seemed to never be able to take his eyes off of her. Like she was some sort of a miracle.
He had it backwards. Really, he did.
His eyes looked haunted to her, she thought, as she cocked her head to the side to observe, ignoring the curious glances his mother was giving them. His skin shallower, his mouth thinner.
And somehow, he always managed to look like a god.
His hand was in hers before either gave it a conscious thought. And both were walking away before they realized his mother was left, bewildered, behind.
But neither cared.
"I missed you."
With her, the words flew so easily. He didn't have to think. Didn't pause.
"I'm sorry. I don't want to leave you."
His grip tightened unconsciously and his lips parted. The words stopped. He wanted to ask. But he couldn't.
He couldn't.
But he didn't want to leave her either.
They both supposed that would have to do for now.
"It's raining."
"I don't want you to cry." His hand brushed across her moist cheek.
"Silly Sasuke. The sky cries all the time."
There was a silence. The rain echoed dismally off the wooden bridge, and dripped softly into the river below.
She untangled herself from his grip and climbed unsteadily onto a rail. His hands automatically twitched with the urge to bring her back to safety.
"I'm falling, you know." She repeated, conversationally. She tilted her chin up and the rain flowed down her porcelain skin.
His arms encircled her tiny waist and he pulled her back against him.
"Me too." He murmured into her skin.
She turned to face him carefully in his grasp, sitting down on the rail now, legs wrapping around him, pulling him close till they were eye to eye. "How is Sasuke falling?"
"I'm falling. I fall more everyday. It was worse before I met you." He flickered his dark eyes up to hers, then lowered them to watch his fingers intertwine with hers. "But now it's a different kind of falling. It doesn't hurt when I'm with you—because that kind of falling is okay."
"What kinda of falling is that?" her head titled back again, and he watched the graceful curve of her neck tilt. He could see the her plump lips curling upwards at the corners.
"Falling in love…with you."
"Funny," she said, leaning back down to lock her eyes with his, the color now a glowing emerald. "I just so happen to be falling the exact same way."
It wasn't as long a time difference, the next time, before they saw each other again. Two weeks and four days.
And they had one foot off the brink.
His cheeks almost gaunt, the marks more vivid now, in the exact place hers were.
"I'm sorry… I just don't think…"
Her voice rang out to him, even as quiet as a whisper, like it had been directly in his ear. And his eyes latched onto her image, swiftly taking her in, looking for any more signs…
Then he caught sight of who she was with.
"Sakura, you never think. You have to start. Do you understand? This isn't good enough. You should know that by now."
He could only assume the woman was her mother—from the tone, and the bright pink hair pulled tight into a ponytail. She had something in her hand. A piece of paper, it looked.
"Yes. I'm sorry."
Her voice was robotic now, her head turned down in silent shame.
"Sorry doesn't cut it, Sakura. If you don't do better, how are you going to get into a good college? You'll make me look bad, for Heaven's sake!"
"Yes. I'm sorry."
Again, robotic.
There was an exasperated sigh from the elder woman, as if she had just repeated the same thing to a five year old. She turned on her heel and walked up the driveway, into the house beyond.
"Meet me tonight."
Her eyes widened, head jerking up unnaturally fast at his voice.
He saw the tears sliding slowly down her thin cheeks.
"Meet me at the bridge. The one at the edge of the city. Ten tonight."
He turned and walked away, but not before brushing his lips gently across the wet trail on her cheeks. If he stayed any longer, he wouldn't be able to leave…
"My father doesn't know I exist." He struggled to keep his voice even.
"Your father knows nothing."
"He loves my older brother, though." This fact was easier to accept. He had known this one since birth.
"Your older brother is your older brother. You are my Sasuke."
He couldn't get over how sure she was. How utterly committed she was.
"He won't look at me. He says… I'm a failure. That I'm not his son."
"Hmm…" she cocked her head to the side, an unusual habit of hers, he had discovered, and sent him a brilliant smile. "That makes two of us. Does that mean I get to keep you?"
Sometimes, her words, so simple, so direct, shocked him to the core, and left him breathless.
"Yes. If I can keep you."
"Sasuke…" she frowned oddly up at him. "Don't be stupid. I'm already yours."
Another pause, spent with her head buried comfortably in his chest, his breathing shallow and ragged with nerves, knowing what he had to do.
"Sakura… I don't want to leave you." He wanted to go back to that day, the one when she told him those exact words.
But for now, he would have to settle for saying it right then.
"I don't want to leave you either." Her nose crinkled cutely. "I think I've said that before." She smiled at him.
His lips quirked slightly, despite the severity of the situation. His eyes bore into hers. "Then don't."
He whispered it softly, but the only sound around them, was the water falling from above onto the bridge.
"Sasuke? What…?"
"You said…" he inhaled deeply, her scent of cherries lulling him into calm. "You said you didn't want to leave. So don't."
"We can't stay here, Sasuke! On a bridge!" her laugh was light, sweet, but didn't reach her eyes. They stared up at him, filled with curiosity.
"No…but…come with me?" he didn't know how to say it. He just wanted her to be with him every minute of his life.
"Run…away…?" she spoke carefully, her expression unreadable.
He nodded slowly, scrutinizing her face for any sign.
A sudden, sparkling smile lit up her face, spreading into her beautiful jade eyes. "Funny. That just so happens to sound exactly like what I need."
And she pressed her lips to his.
It tasted like forever.
It tasted like hope.
It tasted like they were saved.
Honestly, I have no idea. It just popped up and I just started writing.
Er…it sucks huh?
I'm not sure if I can write a sequel to it… do you think I can? Should I even bother? I don't think it was good enough to begin with…